*back to the sleepover lol*
Noah's POV
Hunter had to leave. I wanted him to stay, but then Reid would get sad. Sebby said we can send Reid pictures of the kitty so he's not sad. I'm starting to feel sleepy now, and Sebby helps me go potty and change my clothes. My shirt has trains on it! "Eva E-va! L-look my t-trains! Kitty l-look t-too!" I say pointing at all the trains, they're even on my pants. "Wow those are some nice PJs, you know, Tommy loooveeeesss trains, why don't you ask him to show you his PJs?" Eva says and I nod. I see him on the couch. "F-find you!" I say giving him a hug. "S-see t-trains?" I say pointing to my trains again. "Woah those are awesome!" He says. "S-see y-you P J?" I ask remembering exactly what Eva told me to ask. Tommy gets up and tells me to follow him, but I look at Sebby first for permission. He nods and says he's going to get my milk, but Hunter always makes my milk taste yummy, I hope Sebby knows how to make it too. I follow Tommy and he opens his bag and takes out a really long pants, it's longer than me, and it has trains and trucks and cars and planes!!! "L-like p-pants! Lots a-and lots trains and t-t-truck!" I tell him counting the yellow trucks and then the red trucks. "R-red truck loud n-noise! Wee ohh wee ohh wee ohh." I tell him making the same noise as the truck. "I did not know you were a fire truck!" Sebby says behind me. I'm not a fire truck! "N-no m'Noah! N-no truck!" I turn to tell him, making sure he sees I'm not a truck. I hold my hands out and say "s-see! N-no w-wheel, h-have fing-ers Sebby! Ten f-fing-ers!" I wiggle my fingers showing him all 10 of them. "Oh, you're Noah! You scared me for a second!" Sebby says and I hug him. "S'ok n-no s-scare, l-love you!" I tell him and he hugs me back a little, I don't think he likes hugs.
*time skip to like 4am lol*
Pasted in at this point: a data listing
/*
# Computed enthalpies of homolysis (gas phase, 298.15 K, ±0.5 kcal/mol)

## O=C(O)c1cncc(-c2ccccc2)c1

bond: radicals formed | enthalpy of homolysis (kcal/mol)
C-C: O=[C]O + [c]1cncc(-c2ccccc2)c1 | 106.5
C-H: O=C(O)c1cn[c]c(-c2ccccc2)c1 + [H] | 106.8
C-H: O=C(O)c1[c]ncc(-c2ccccc2)c1 + [H] | 108.6
C-O: O=[C]c1cncc(-c2ccccc2)c1 + [OH] | 109.9
O-H: [O]C(=O)c1cncc(-c2ccccc2)c1 + [H] | 110.3
C-H: O=C(O)c1cncc(-c2[c]cccc2)c1 + [H] | 112.6
C-H: O=C(O)c1cncc(-c2c[c]ccc2)c1 + [H] | 112.9
C-H: O=C(O)c1cncc(-c2cc[c]cc2)c1 + [H] | 113.1
C-H: O=C(O)c1[c]c(-c2ccccc2)cnc1 + [H] | 113.5
C-C: O=C(O)c1c[c]cnc1 + [c]1ccccc1 | 118.9

## CC=C=CS(C)=O

C-S: [CH]=C=CC + C[S]=O | 42.1
C-S: CC=C=C[S]=O + [CH3] | 51.4
C-C: [CH3] + [CH]=C=CS(C)=O | 80.3
C-H: C[C]=C=CS(C)=O + [H] | 86.8
C-H: [CH2]C=C=CS(C)=O + [H] | 88.7
C-H: CC=C=[C]S(C)=O + [H] | 92.7
C-H: [CH2]S(=O)C=C=CC + [H] | 101.7

## CC(C)(C)c1coc(Cc2ccccc2)n1

C-C: [CH3] + C[C](C)c1coc(Cc2ccccc2)n1 | 77.1
C-H: CC(C)(C)c1coc([CH]c2ccccc2)n1 + [H] | 79.7
C-C: [CH2]c1nc(C(C)(C)C)co1 + [c]1ccccc1 | 90.4
C-C: CC(C)(C)c1co[c]n1 + [CH2]c1ccccc1 | 99.7
C-H: [CH2]C(C)(C)c1coc(Cc2ccccc2)n1 + [H] | 102.8
C-C: C[C](C)C + [c]1coc(Cc2ccccc2)n1 | 108.9
C-H: CC(C)(C)c1coc(Cc2c[c]ccc2)n1 + [H] | 112.6
C-H: CC(C)(C)c1coc(Cc2[c]cccc2)n1 + [H] | 112.8
C-H: CC(C)(C)c1coc(Cc2cc[c]cc2)n1 + [H] | 112.9
C-H: CC(C)(C)c1[c]oc(Cc2ccccc2)n1 + [H] | 120.9

## O=C1CC([N+](=O)[O-])CN1O

C-N: O=C1C[CH]CN1O + O=[N+][O-] | 57.6
N-O: O=C1CC([N+](=O)[O-])C[N]1 + [OH] | 68.7
O-H: [O]N1CC([N+](=O)[O-])CC1=O + [H] | 80.9
C-H: O=C1CC([N+](=O)[O-])[CH]N1O + [H] | 91.6
C-H: O=C1C[C]([N+](=O)[O-])CN1O + [H] | 94.7
C-H: O=C1[CH]C([N+](=O)[O-])CN1O + [H] | 95.9

## Oc1cocc1C1CC1

O-H: [O]c1cocc1C1CC1 + [H] | 79.6
C-H: Oc1cocc1[C]1CC1 + [H] | 98.3
C-H: Oc1cocc1C1[CH]C1 + [H] | 109.4
C-O: [OH] + [c]1cocc1C1CC1 | 113.3
C-H: Oc1co[c]c1C1CC1 + [H] | 119.3
C-C: Oc1[c]coc1 + [CH]1CC1 | 120.5
C-H: Oc1[c]occ1C1CC1 + [H] | 121.2

## OB(O)c1ccc2c(c1)CCCC2

C-H: OB(O)c1ccc2c(c1)CCC[CH]2 + [H] | 83.1
C-H: OB(O)c1ccc2c(c1)[CH]CCC2 + [H] | 83.8
C-H: OB(O)c1ccc2c(c1)CC[CH]C2 + [H] | 96.3
C-H: OB(O)c1ccc2c(c1)C[CH]CC2 + [H] | 96.3
C-H: OB(O)c1[c]c2c(cc1)CCCC2 + [H] | 110.4
C-H: OB(O)c1c[c]c2c(c1)CCCC2 + [H] | 111.9
C-H: OB(O)c1[c]cc2c(c1)CCCC2 + [H] | 112.6
O-H: [O]B(O)c1ccc2c(c1)CCCC2 + [H] | 112.8
C-B: O[B]O + [c]1ccc2c(c1)CCCC2 | 115.6
B-O: [OH] + O[B]c1ccc2c(c1)CCCC2 | 146.2

## COCC=C=COc1ccccc1

C-O: [CH]=C=CCOC + [O]c1ccccc1 | 55.4
C-O: C[O] + [CH2]C=C=COc1ccccc1 | 73.0
C-C: [CH2]OC + [CH]=C=COc1ccccc1 | 74.7
C-O: COCC=C=C[O] + [c]1ccccc1 | 79.4
C-H: CO[CH]C=C=COc1ccccc1 + [H] | 83.5
C-O: [CH3] + [O]CC=C=COc1ccccc1 | 85.3
C-H: COC[C]=C=COc1ccccc1 + [H] | 87.6
C-H: COCC=C=[C]Oc1ccccc1 + [H] | 96.5
C-H: [CH2]OCC=C=COc1ccccc1 + [H] | 96.7
C-H: COCC=C=COc1c[c]ccc1 + [H] | 112.8
C-H: COCC=C=COc1cc[c]cc1 + [H] | 113.4
C-H: COCC=C=COc1[c]cccc1 + [H] | 114.5

## O=C(O)C1=NCCO1

C-H: O=C(O)C1=N[CH]CO1 + [H] | 84.6
C-H: O=C(O)C1=NC[CH]O1 + [H] | 96.0
C-C: O=[C]O + [C]1=NCCO1 | 103.5
C-O: O=[C]C1=NCCO1 + [OH] | 111.4
O-H: [O]C(=O)C1=NCCO1 + [H] | 112.3
*/
Back to the page.
Sebastian's POV:
If whoever touches me one more time I swear—
PokeI open my eyes to see Noah's face directly in front of mine so close his face is almost touching mine, and flinch backward slightly. "What's wrong?" I ask he just stares at me. "Go h-home n-now?" He finally says looking wide awake and I look at my phone to see the time. 4am. I may be a morning person but any time before 5:45am is too early. "No Noah, it's too early, we aren't going home until later, go back to sleep." I tell him, but he shakes his head. "N-no sleep-y no m-more, w-wake now." He says, of course he's not tired anymore. "I think you are still sleepy, you didn't sleep very well." I say and he makes a grumpy face. "N-no Sebby! No-ah sleep g-good!" He says yawning. "Then why did you just yawn?" I ask him and he says he didn't yawn, and then asks me what a yawn is. Having an entire conversation at 4am is making me tired so I yawn, causing him to yawn again. "That, that was a yawn, when you yawn it means your sleepy." I say and he thinks for a minute. "R-reid yawn l-lots." He says and I agree, explaining in detail that Reid is anemic, and what that means. After a few minutes I hear his soft snores telling me he's fallen back asleep. Good to know that facts about anemia puts him to sleep. I turn to sleep too, only to hear "psssssst". Closing my eyes tighter, I sigh, Eva.
/*
A relaxed molecule: computed positions (Å); atoms in the order of the SMILES, hydrogens last

# CSCOC(=N)C[C@@H]1CO1

Angles: C1–S2–C3 99°, S2–C3–O4 110°, C3–O4–C5 115°, O4–C5–N6 121°, O4–C5–C7 110°, N6–C5–C7 129°, C5–C7–C8 113°, C7–C8–C9 122°, C7–C8–O10 116°, C9–C8–O10 59°, C8–C9–O10 59°, C8–O10–C9 61°

{"atoms": ["C", "S", "C", "O", "C", "N", "C", "C", "C", "O", "H", "H", "H", "H", "H", "H", "H", "H", "H", "H", "H"],
 "positions": [[3.51, -0.545, 1.674], [2.222, -0.586, 2.933], [0.991, 0.391, 2.099], [0.472, -0.343, 0.985], [-0.471, 0.305, 0.267], [-0.884, 1.454, 0.607], [-0.881, -0.529, -0.919], [-2.226, -0.147, -1.456], [-2.51, -0.159, -2.888], [-2.28, 1.076, -2.202], [3.159, -1.009, 0.757], [3.824, 0.479, 1.483], [4.354, -1.11, 2.063], [0.194, 0.606, 2.808], [1.407, 1.334, 1.746], [-1.567, 1.795, -0.06], [-0.127, -0.413, -1.699], [-0.882, -1.578, -0.619], [-3.06, -0.27, -0.774], [-3.525, -0.306, -3.231], [-1.725, -0.447, -3.576]]}
*/
Nicholas POV:
I wake up to Sophie sprawled across my chest. As soon as we got in last night, she just about knocked out. Waking her up we get ready, I know she's excited to be back and see everyone. She doesn't know about Noah yet, and because she was so tired last night, she didn't even notice the purple painted door to his room. Soph answers her phone when it rings, and all I can hear is Sare yelling about her plants. I snicker and Soph throws a pillow at me to shut me up. She hangs up shaking her head at me, trying to hide her laugh. God I missed her so much. "Ready to go down?" I ask and she runs past me, saying "where's my favorite Parker!" Scoffing, I follow her to Hunters room and watch her flop right on top of him, jolting him out of sleep, and surprisingly not waking Reid. "As your boss, I should say this is really unprofessional, but as your future brother in law, I feel like I should throw you off this bed." Hunter says with a wicked grin. "You wouldn't, especially because my favorite Parker is still asleep." She says rolling off him and snuggling up to Reid. His worried face disappears and a soft smile comes out as he cuddles into her. "You should really be offended that you're not your girlfriends favorite Parker brother." Hunter tells me. "Trust me, I'm her favourite." I say winking at him. "Gross I don't need to know about what you two do together." He says fake gagging, and we say Atlas is dramatic. "Oh? So you don't want to know about what we did in the shower earlier?" I say laughing while Soph goes to deny us doing anything, which is the truth, Reid decides this is the best time to wake up. "What did you do in the shower?" He asks looking confused and a little dazed. Hunter holds I'm his laughter as I turn red, of all the parts of the conversation, that's what he had to hear? "Showered, obviously." I say and Soph saves me by also answering. "He accidentally used my shampoo." She says and Reid barely looks at her, before nodding and going back to sleep. Hunter sighs, "I'm taking him in today, he's not feeling any better. He didn't even notice Sophie."

Our little brother
General FictionNoah is a 12 year old boy who was kidnapped from his family when he was only 1 and 1/2 years old. He had 7 older brothers and 2 loving parents, though he can't remember them after all these years. He's spent the last 10 years in a basement with coun...